Input.
/*
Enthalpies of isomers, computed (isolated molecules, 298.15 K)

C14H21NO (±0.011 eV):

isomer,ΔH relative to the lowest isomer listed (eV)
COc1ccc([C@H]2CC[C@@H](CN)CC2)cc1,0.066
COc1ccc([C@H]2CC[C@H](CN)CC2)cc1,0.000

C7H11NO3 (±0.009 eV):

isomer,ΔH relative to the lowest isomer listed (eV)
COC(=O)[C@@H]1CC[C@@H]1C(N)=O,0.135
COC(=O)[C@@H]1CC[C@H]1C(N)=O,0.000

C13H13N3S (±0.03 eV):

isomer,ΔH relative to the lowest isomer listed (eV)
C(=N\c1ccc2ccccc2n1)/[C@@H]1NCCS1,0.329
c1cc(Cc2ccnc3c2CSCC3)ncn1,0.000

C11H16O2 (±0.01 eV):

isomer,ΔH relative to the lowest isomer listed (eV)
CC(=O)O[C@H]1C=C[C@@H](C(C)C)C=C1,0.002
CC(=O)O[C@H]1C=C[C@H](C(C)C)C=C1,0.000

C4H7NO2Si (±0.016 eV):

isomer,ΔH relative to the lowest isomer listed (eV)
N#C[SiH2]OC[C@@H]1CO1,0.869
N#CCCO[SiH2]C=O,0.542
N#C[C@@H](C[SiH3])C(=O)O,0.462
C#C[SiH2]OCC(N)=O,0.432
N#C[C@@H]([SiH3])CC(=O)O,0.273
N#CC[SiH2]OCC=O,0.000

C6H9NO4 (±0.009 eV):

isomer,ΔH relative to the lowest isomer listed (eV)
CC[C@@H]1C[C@H]([N+](=O)[O-])OC1=O,0.100
CC[C@@H]1C[C@@H]([N+](=O)[O-])OC1=O,0.000

C13H21N3O2S (±0.04 eV):

isomer,ΔH relative to the lowest isomer listed (eV)
O=S(=O)(Nc1ccn[nH]1)[C@@H]1CCCC[C@@H]2CCC[C@H]21,1.217
CC[C@@H](O)[C@@H]1SCCCC[C@H]1Nc1nccc(O)n1,0.000

C14H20FNOS2 (±0.013 eV):

isomer,ΔH relative to the lowest isomer listed (eV)
Fc1ccsc1CN[C@@]12CCCCC[C@@H]1SCOC2,0.146
Fc1ccsc1CN[C@@]12CCCCC[C@H]1SCOC2,0.000

-----

**Conformers (calculated, gas phase, atoms numbered as in the SMILES, hydrogens last, ±0.4 kJ/mol)**

CC(=O)[C@H]1C[C@H](C)CN1:

conformer	shape	ΔE (kJ/mol)
1	C1-C2-C4-C5 78°; hydrogen bond N9-H···O3 2.14 Å	0.0
2	C1-C2-C4-C5 -76°	6.7
3	C1-C2-C4-C5 -161°	7.4
4	C1-C2-C4-C5 -159°	8.0

C=CC[C@H](COC(F)(F)F)N=O:

conformer	shape	ΔE (kJ/mol)
1	C1-C2-C3-C4 114°; C2-C3-C4-C5 -65°; C3-C4-C5-O6 -52°; C4-C5-O6-C7 -178°; C5-O6-C7-F8 -60°	0.0
2	C1-C2-C3-C4 -119°; C2-C3-C4-C5 -174°; C3-C4-C5-O6 176°; C4-C5-O6-C7 174°; C5-O6-C7-F8 59°	1.1
3	C1-C2-C3-C4 -119°; C2-C3-C4-C5 53°; C3-C4-C5-O6 171°; C4-C5-O6-C7 174°; C5-O6-C7-F8 -61°	2.1
4	C1-C2-C3-C4 -110°; C2-C3-C4-C5 -66°; C3-C4-C5-O6 177°; C4-C5-O6-C7 175°; C5-O6-C7-F8 59°	2.9
5	C1-C2-C3-C4 4°; C2-C3-C4-C5 -170°; C3-C4-C5-O6 176°; C4-C5-O6-C7 175°; C5-O6-C7-F8 58°	3.8

CC(=O)[C@]1(N)NCCC[C@H]1C(F)(F)F:

conformer	shape	ΔE (kJ/mol)
1	C1-C2-C4-N5 0°; C2-C4-N5-H18 -59°; C9-C10-C11-F12 174°; C2 on C4 equatorial; N5 on C4 axial; C11 on C10 equatorial	0.0
2	C1-C2-C4-N5 77°; C2-C4-N5-H18 64°; C9-C10-C11-F12 78°; C2 on C4 axial; N5 on C4 equatorial; C11 on C10 axial	4.6
3	C1-C2-C4-N5 -176°; C2-C4-N5-H18 63°; C9-C10-C11-F12 56°; C2 on C4 equatorial; N5 on C4 axial; C11 on C10 equatorial	8.9
4	C1-C2-C4-N5 67°; C2-C4-N5-H18 -80°; C9-C10-C11-F12 -44°; C2 on C4 axial; N5 on C4 equatorial; C11 on C10 axial	10.8
5	C1-C2-C4-N5 -67°; C2-C4-N5-H18 -74°; C9-C10-C11-F12 -163°; C2 on C4 axial; N5 on C4 equatorial; C11 on C10 axial	21.5

CC(=O)[C@]1(N)NCCC[C@@H]1C(F)(F)F:

conformer	shape	ΔE (kJ/mol)
1	C1-C2-C4-N5 -3°; C2-C4-N5-H18 71°; C9-C10-C11-F12 178°; C2 on C4 axial; N5 on C4 equatorial; C11 on C10 equatorial	0.0
2	C1-C2-C4-N5 -39°; C2-C4-N5-H18 170°; C9-C10-C11-F12 47°; C2 on C4 equatorial; N5 on C4 axial; C11 on C10 axial	3.0
3	C1-C2-C4-N5 138°; C2-C4-N5-H18 160°; C9-C10-C11-F12 173°; C2 on C4 equatorial; N5 on C4 axial; C11 on C10 axial	4.7
4	C1-C2-C4-N5 159°; C2-C4-N5-H18 -58°; C9-C10-C11-F12 179°; C2 on C4 axial; N5 on C4 equatorial; C11 on C10 equatorial	9.0
*/

To do.
Which lines before this have "N9-H" in them? List them unchanged.

Result.
1	C1-C2-C4-C5 78°; hydrogen bond N9-H···O3 2.14 Å	0.0

Centripetal Force Experiment

Centripetal Force Experiment
In this experiment we will look at the centripetal force exerted on a ball as it whirls above your head.
We will calculate the centripetal force necessary to make it turn based on the speed and mass of the ball
and the radius of its circle. We will then compare that number to the actual centripetal force provided by
the apparatus.
We will see how the necessary centripetal force depends on the radius and velocity of the circling
object in two different experiments.
Our apparatus consists of a golf ball on the end of a piece of string. You will twirl the golf ball around
above your head. The tension in the string will provide the
centripetal force to keep the golf ball from flying off in a straight
line (to keep it turning).
The string runs through a glass tube, which we will use as a
handle. The glass is smooth enough that it has very little friction
with the string, so it allows the string to slide up and down to
adjust to the situation.
The string has a loop on the end beneath the handle to hang a
weight so that we can control the amount of tension in the string.
The actual tension that the string exerts on the golf ball will be
equal to the force of gravity on the weight hanging on the string.
0. Measure the mass of the golf ball:
. You will need it for calculating centripetal force.
Part 1: Speed vs. Tension
1. Measure out 50 cm from the center of the golf ball and slide the glass tube so that its top is 50 cm
from the center of the golf ball. Place your paper clip around the string just on the other side of the glass
handle. This will serve as a marker – while you’re spinning the ball around, you want to keep the paper
clip just beneath the end of the glass tube so that the ball remains spinning in a 0.50 m radius circle.
2. Hang a 100-g mass on the lower end of the string. Record the hanging mass in the Actual Tension
section of the data table.
3. Twirl the golf ball around over your head so that it stays even with the paper clip right below (not
quite touching) the glass tube.
4. To find the velocity of the ball, you will use your stopwatch to time how long the ball takes to make
10 complete circles around the spinner. Enter your results in the data table
5. Repeat steps 2 – 4 with a 200-g mass, a 300-g mass, a 400-g mass and a 500-g mass.
6. Calculate the actual tension that the string exerts on the whirling golf ball by finding the force of
gravity pulling on the hanging mass. Show your work underneath your data table.
7. Find the distance the ball travels when it makes 10 complete circles (Circumference = 2r) and then
use the distance and time to find the speed. Show your work underneath your data table.
8. Calculate the centripetal acceleration and centripetal force needed to keep the ball moving in the
circle that it follows. Show your work underneath your data table.
Part II: Speed vs. Radius for Constant Tension
1. Hang a 200 g mass on the end of your string.
2. Adjust your string so that there are 100 cm of string above the glass handle. Reposition your paper
3. Whirl golf ball on the string over your head and time 10 complete circles. Record your time in the
space provided.
4. Repeats steps 2 and 3 with the string set to be 0.8 m, 0.6 m, 0.4m and 0.2 m long respectively.
5. Find the distance for the 10 complete circles (Circumference = 2r) and then use the distance and
time to find the speed. Show your work underneath your data table.
6. Calculate the centripetal acceleration and centripetal force needed to keep the ball moving in the
circle that it follows. Show your work underneath your data table.
Part I: Speed vs. Tension
1. Look at the results for your two calculations for the force acting on the golf ball – the force of gravity
on the hanging mass (which makes the string pull on the golf ball) and the amount centripetal force
needed to make it turn. How do your two columns of numbers compare? Give the overall comparison
as well as any specific cases that stand out.
2. a) What is the relationship between the golf ball’s speed and the amount of force applied to make it
turn in a circle that is 0.5 m in radius? How did you have to adjust the speed when you increase the
force you were applying?
b) Explain in terms of basic concepts and measurements why this relationship exists. Why does the
amount of force you apply change when you change the ball’s speed and vice-versa?
3. a) What is the relationship between the ball’s velocity and the radius of it’s circle when you don’t
change the force you apply? How did you adjust the ball’s speed when you allowed the ball to spin in a
larger circle?
b) Explain in terms of basic concepts and measurements why this relationship exists. Why does the
ball’s speed change when you adjust the radius of the circle?
Data Table – Part 1: Speed vs. Tension
Actual Tension
Hanging Mass
Golf Ball
(10 circles)
Finding Speed
Data Table – Part II: Speed vs. Radius with a Constant Tension
Hanging Mass:
Actual Tension: Fg =
(10 Circles)